Tuesday, September 14, 2010
Monday, August 2, 2010
Artist - Kieron Williamson (Aged 7)
Kieron Williamson (born c. 2002) is a watercolour artist from Holt, Norfolk in England. His paintings and ability by the age of seven have caused considerable interest in the UK media and are notable for his advanced use of perspective and shading.[1]
He has been described as a prodigy,[2] and at his second exhibition in 2009, his paintings sold out in 14 minutes, raising a total of £18,200 for 16 paintings.[3] A subsequent exhibition in Holt in July 2010 saw his paintings all sold within 30 minutes, at a total value of £150,000.[4]
All About Kieron Williamson
Kieron Williamson was a typical energetic toddler. He loved playing in the mud, investigating bugs, finding sticks and generally exploring the outdoors. Kieron's parents, Michelle and Keith, have always been proud of him, as despite being quiet and reserved at school, he was always studious, achieving good grades and great comments in all of his subjects. His love of the outdoors extended to sports and Michelle and Keith were equally proud of him on school sports days.
Kieron first began drawing independently on the Williamson's first family holiday to Cornwall, England in May 2008. At the age of 5, Kieron had shown little interest in drawing up to that point in his life, but, inspired by the boats in a nearby port, Kieron asked his parents for a sketch pad. The very next day he was drawing pictures of boats and as the holiday progressed he began to add backgrounds, scenery, hills and houses.
As time progressed, so did Kieron's abilities.
Michelle and Keith are not artistic by their own admission. They do, however, enjoy art and collect works by Norfolk artists. So, when Kieron started to ask for help with putting paintings together, his parents turned to their local galleries and the artists who exhibited there for help. These first signs of an interest in painting were immediately accompanied with an aversion to poster paints.
Michelle says, "From day one, Kieron showed an instinctive ability to mix colour. He loves trying different media, watercolour, acrylics and more recently oils. Kieron has always insisted on good quality adult art materials. He's never been happy with poster paints!"
Kieron used to spend an hour a week with Carol Pennington at 'The Last Picture Show in Town', Holt, during the summer of 2008. Carol's style is very contemporary and offered an opportunity for Kieron to let go and "loosen up" but, he adamantly kept to his style. "You can't get Kieron to do anything he doesn't want to do!", says Michelle.
As Kieron's work consistently progressed, Keith and Michelle would regularly take it down to Picturecraft Gallery, Holt to get their opinion. "Praise, support and encouragement is free and we willingly share this with children, whatever they are doing", stated Adrian Hill, Picturecraft's Managing Director. As parents, they hinged their hopes on praise and early sort advice. Both parents hoped that one day in the future Kieron might enter the art arena, but they never imagined it would happen at the age of just six.
With kind support from Picturecraft, another local artist, Brian Ryder, agreed for Kieron to attend his evening watercolour course held between January and July 2009. Despite being the only child at the classes, Kieron was well accepted by Brian and charmed the other adults attending.
A huge help in Kieron's development as an artist has been Tony Garner, who has been great, offering Kieron pastel workshops and one to one tuition in the Gallery. Kieron is seen, pictured right, attending one of Tony's workshops and you can visit his website at www.artistsafloat.co.uk
Not only was Kieron quickly becoming a more competent artist, winning three local competitions for colouring, hat and apron decorating (!!), he also began to recognise that his art could have commercial value. During the early summer of 2009, Kieron advertised in Holt's local newsletter, The Holt Chronicle, offering Pet Portraits to raise pocket money. The young entrepreneur appreciated that good art materials do not come cheap!
In August 2009, Kieron Williamson's paintings made their first public appearance and the rest, as they say, is history!
Kieron has become a global phenomenon. His paintings have sold worldwide. His first exhibition sold out in 14 minutes. He has interest from over 35 countries worldwide and has over 1800 followers and this list is still growing!
Kieron divides his time between his art, football and playing his games console, in between going to school and doing all the normal things other boys his age do. His commitment to his art sees him getting up 6am each day before school, spending every available minute with other artists, learning new techniques and skills.

I choose this picture is because they are so match(the sky color, water, snow and tree) .
I can feel cool, fresh and relax.
•White as the driven snow - purity, cleanliness, and innocence.
Snow - If snow seems to have a fresh and wonderful feel to it it may link to some new situation in your life. Perhaps you are thinking about as new job or something like that. But snow can associate with lots of things such as coldness and Christmas. One main meaning of snow is the link with delays and problems in general. Snow hinders momentum and may symbolise a lack of real momentum in a relationship or within you yourself after an illness.
Blue waters- Blue symbolism associates blue with freedom, strength and new beginnings. Water- purity and fertility, circulation, higher wisdom, a sign of cleansing, freedom and mobility. Most significantly, water as a symbol is a universal expression of the unconscious.
River - River symbolism corresponds to the creative power of nature and time. On the one hand it signifies fertility and the progressive irrigation of the soil; and on the other hand it stands for the irreversible passage of time and, in consequence, for a sense of loss and oblivion. Rivers tend to link to the streams of energy and motivation that we devote to particular issues and relationships in our lives.
Trees symbolize life, growth, reaching down to the ground and up to the sky at the same time.
Saturday, July 31, 2010
Learning Task 3 - Draw A Person
Hi I Ling
The above drawing is for learning task 3 as below.
Haha.... I just need to spend about 15 minutes to complete the above drawing where I NEVER expect that I can do it......
"Learning Task 3 - Draw A Person
Once you have drawn a person and determined its gender, draw another picture of a person of the opposite sex to the first picture. You should have two pictures drawn. I will be asking you to pair up and set up a meeting through Skype as you practice facilitating each in turn to facilitate each other and develop associations to the images produced. Give feedback and share your discussion of the facilitative process and any sharings of what transpired in terms of clarity and insights you may have gained as a result of your experienced of being facilitated. You are requested to enter your reflections in your Personal Learning Journal about the experience itself. You may recall an example of the initial process if you were to listen to Tutorial 1. The tasks will help you develop the kind of questions and style that would help in the self-inquiry process of your partner through your facilitation. I have made the list of the random pairing.
I Ling - Seok Binn"
Friday, July 30, 2010
PitLits 5 - Nothing is Impossible

See the full PicLit at PicLits.com
I can do it
You can do it
WE did it
Nothing is Impossible
Hi ALS members,
WE share
WE try
WE explore
WE learn
WE play
WE confront
WE confuse
WE enjoy and have fun
Nothing is Impossible
Mission Impossible also become POSSIBLE
Thursday, July 29, 2010
PicLits 4 - Enjoy Life

See the full PicLit at PicLits.com
Wah!!! When I saw this picture, really feel like want to drink.
One of my favour drink - Red Bean Shake......
"Reading book at beach with a glass of red bean shake, with laugh sound of my kids playing with sand and my husband is busy with taking photo and playing with kids"
Haha... it is my Langkawi trip last month but without red bean shake lah, just with 100 plus & Nescafe.......
Our life journey is not long, therefore we should ENJOY and have FUN!!!
Looking forward for this Sept school holiday where will bring kids go to beach picnic, set up camp site, fishing and also drawing. We have bought tent and fishing equipment. Haha..... don't know whether know how to use fishing equipment or not.... Let the them to handle it.-
01 Aug 2010
After read Alex's comment on I Ling blog, since nobody put on comment, therefore I just add and try on it.
Red bean, syrup and ice
Mix and blend
Become so sweet and tasteful
Red, pink and orange flowers
Put them together
Become so vitality and beautiful
Red Flowers
Red is believed to increase enthusiasm and interest, enhance human metabolism, raise blood pressure and increase respiration rates. Quite obviously red is hard to miss - it grabs our attention and stimulates us into making quick decisions. It is also the first spectral color our eyes see. Add a dash of white to it and you have pink, which tones down our reactions, producing softer feelings of gentleness and tenderness.
Orange Flowers
Orange is a color associated with the fall season. It stimulates creativity and feelings of joy. People who like orange are said to be thoughtful and sincere. A powerful 'impact1 color, orange is difficult to miss and is very effective as an attention grabber.
Although regarded as dynamic and powerful, orange is nevertheless thought of in a healing context, perhaps because for Buddhists it represents enlightenment.
The perception of orange depends on the percentage of red it contains. When equal amounts of red and yellow are present, orange conveys feelings of calm and optimism. Add more red and reactions become warmer, reflecting the heat of the sun. Reduce the red and increase the yellow and you get less of a feeling of harmony.
Tuesday, July 27, 2010
PicLits 3 - Let's me hold your HAND

See the full PicLit at PicLits.com
I hold your hand
no matter what happens,
I will NEVER let my hand go
When I saw this picture, I remember back what I wrote in CPPD-Story Telling and also 2 days ago, I read on China Press that a grandma have to feed 3 grandchild aged 10,8 and 7 with monthly income of RM30 only. I really can't imagine how can a parent left their kids like that. The kids' parents still alive.
The above old hand like the grandma holding the grandchild's hand.
I just share this news with my kids. Thank you very much that my kids suggest and willing to take out their saving to donate to this grandma.
For me, I will protect and guild them as much as possible and I will NEVER let my hand go.
Monday, July 26, 2010
PicLits 2 - Be Proud of Yourself

See the full PicLit at PicLits.com
The Dreams Encyclopedia: Peacock
A beautiful bird of exquisite color and grace that seems to strut with pride and even with arrogance, the peacock may indicate that the dreamer is as "proud as a peacock" about some accomplishment and would like to "show off."
Sign Language Videos: peacock
sign description: The G-hand placed at the mouth, opens and closes, followed by the open 5-hand making a sweeping and twisting motion.
Saturday, July 24, 2010
Artist - Zhang Da Qian 张大千

Zhang Daqian (simplified Chinese: 张大千; traditional Chinese: 張大千; pinyin: Zhāng Dàqiān; Wade-Giles: Chang Ta-Chien) (May 10, 1899 - April 2, 1983) was one of the best-known and most prodigious Chinese artists of the twentieth century. Originally known as a guohua (traditionalist; 國畫) painter, by the 1960's he was also renowned as a modern impressionist and expressionist painter. Chang is regarded as one of the most gifted master forgers of the twentieth century.
Born in a family of artists in Neijiang, Sichuan, China, he studied textile dyeing techniques in Kyoto, Japan and returned to establish a successful career selling his paintings in Shanghai. A staunch supporter of the Kuomintang, he left China in 1948 and moved to Mogi das Cruzes, Brazil, and then to Carmel, California, before finally settling in Taipei, Taiwan.[1]
A meeting between Zhang and Picasso in Antibes in 1953 was viewed as a summit between the preeminent masters of Eastern and Western art. The two men exchanged paintings at this meeting.[2]
Chang's forgeries are difficult to detect for many reasons. First, his ability to mimic the great Chinese masters:
So prodigious was his virtuosity within the medium of Chinese ink and colour that it seemed he could paint anything. His output spanned a huge range, from archaising works based on the early masters of Chinese painting to the innovations of his late works which connect with the language of Western abstract art."[3]
Second, he paid scrupulous attention to the materials he used. "He studied paper, ink, brushes, pigments, seals, seal paste, and scroll mountings in exacting detail. When he wrote an inscription on a painting, he sometimes included a postscript describing the type of paper, the age and the origin of the ink, or the provenance of the pigments he had used." [4] Third, he often forged paintings based on descriptions in catalogues of lost paintings; his forgeries came with ready-made provenance. [4]
Chang's forgeries have been purchased as original paintings by many major art museums in the United States, including the Museum of Fine Arts, Boston:
Of particular interest is a master forgery acquired by the Museum in 1957 as an authentic work of the tenth century. The painting, which was allegedly a landscape by the Five Dynasties period master Guan Tong, is one of Zhang’s most ambitious forgeries and serves to illustrate both his skill and his audacity.[5]
James Cahill, professor emeritus of Chinese art at the University of California, Berkeley, has claimed that the painting "The Riverbank," a 10th century masterpiece from the Southern Tang Dynasty, held by the New York Metropolitan Museum of Art, is likely another Chang Dai-chien forgery.[6]
Museum curators are cautioned to examine all questionable Chinese paintings of all genres with the query, "Could this be by Zhang Daqian?"[5] Joseph Chang, curator of Chinese art at the Sackler Museum, posits that practically every notable collection of Chinese art contains a forgery by the master painter.[6]
张大千:(1901-1984)名爱,又名秀,季菱,字大千,别号大千居士,或迳署“署人张大千”。四川内江人,幼年受擅长绘画的母亲和以画虎著称,自号“虎痴”的二哥张善 的熏陶指引,并从名师曾农髯,李梅阉学诗文、书法和绘画。除临摹历代名迹外,又遍游名山大川,以造化为师,经过刻苦钻研,获得了卓越揲诚就。青年时代,即与二哥张善 齐名,二十多岁,曾赴日本留学,学过染织,回国后,一度迷于佛学,曾去宁天童寺“皈依佛门”,想当和尚,据说,他怕在头上烫九个香记,只好等待别了师父弘筏大和尚,回到现实世界来,青年时期就能画一手很好的具有石涛、八大人画风的作品,几可乱真,所以有“南方石涛”之称。他早年画的《石涛画册》,竟被著名鉴赏家、画家陈半丁作为石涛“真迹”珍藏起来,以夸耀于画友面前,被张大千识破指出,后来传为佳话,足以证明千在二十几岁在摹拟古人传统绘画的功力和成就,已经是惊人了。张大千于1940年后,用了两年半的时间,对于我国敦煌洞窟,逐个整理编号,进行临摹,丰富了绘画技法。1948年适居香港,后又旅居印度、法国、巴西等国。1984年病逝台湾,享年八十四岁。

Flower and Bird Paintings
Example this drawing has been purchased by Reader Digits for USD1.4 million.

Lotus flowers
In Buddhism, lotus flowers mean purity of speech, mind and body rising above the waters of desire and attachment. White symbolizes spiritual perfection and complete mental purity.
Blue means wisdom, knowledge and victory over the senses.
Three Lotus flowers
Number Three represents solid, real, substantial, complete and entire.
Two blue leaves
Number Two is kindness, balance, tact, equalization, and duality.
Blue is seen as trustworthy, dependable and committed. The color of sky and the ocean, blue is perceived as a constant in our lives.
Why are there no blue leaves?
Plants get their energy for food by the process of photosynthesis. The chloroplasts in the leaves contain pigments (colors) that absorb red and blue light and reflect green
and yellow light. Since leaves depend on photosynthesis and since the blue
light is needed, then a plant would die without using the blue light. So no
blue light is reflected and so you don't see any blue light coming from any
leaves. Sometimes leaves are red, but underneath the red there is green.
Friday, July 23, 2010
Try on PicLirs Gallery - Rainbow

See the full PicLit at PicLits.com
After the rain
Your colours appear
Red, Orange, Yellow, Green, Blue, Indigo and Violet
Signaling new life and beauty for all around us
We gaze with wonder at your splender
Wednesday, July 21, 2010
Sumo Paint Artwork 1
Tuesday, July 20, 2010
Monday, July 19, 2010
Draw a Person
I still remember that I willing to pass up my biology practical exam paper without draw a borne which carry 10 marks out of 40 marks.
Now.... HOW???? I know I have to draw. But how?
Spend the whole night but still don't know how to draw........
Wake up in the morning, try to draw....
end up not a person but a butterfly fairy.....
Never mind lah....it is a good start.
May be influence by my daughters, draw like a ballerina,
Sitting in my house garden, it because a butterfly fairy.
To be continued to draw a person tonite.

Copy the lines further down exactly.

=====
## Computed bond strengths (gas phase, 298.15 K, from a machine-learned potential, ±2 kJ/mol)

### CC(NC(=O)c1ccccc1)C(F)(F)F

| bond | radicals formed | bond dissociation enthalpy (kJ/mol) |
| --- | --- | --- |
| C-F | CC(NC(=O)c1ccccc1)[C](F)F + fluorine atom ([F]) | 534.7 |
| C-H | CC(NC(=O)c1c[c]ccc1)C(F)(F)F + hydrogen atom ([H]) | 472.5 |
| C-H | CC(NC(=O)c1cc[c]cc1)C(F)(F)F + hydrogen atom ([H]) | 472.3 |
| C-H | CC(NC(=O)c1[c]cccc1)C(F)(F)F + hydrogen atom ([H]) | 463.6 |
| N-H | CC([N]C(=O)c1ccccc1)C(F)(F)F + hydrogen atom ([H]) | 447.7 |
| C-H | [CH2]C(NC(=O)c1ccccc1)C(F)(F)F + hydrogen atom ([H]) | 431.5 |
| C-C | CC(N[C]=O)C(F)(F)F + phenyl radical ([c]1ccccc1) | 427.2 |
| C-N | CC([NH])C(F)(F)F + O=[C]c1ccccc1 | 405.9 |
| C-H | C[C](NC(=O)c1ccccc1)C(F)(F)F + hydrogen atom ([H]) | 397.3 |
| C-N | C[CH]C(F)(F)F + [NH]C(=O)c1ccccc1 | 394.6 |
| C-C | C[CH]NC(=O)c1ccccc1 + F[C](F)F | 387.0 |
| C-C | methyl radical ([CH3]) + O=C(N[CH]C(F)(F)F)c1ccccc1 | 356.5 |

### CC(=O)ONCc1ccccc1

| bond | radicals formed | bond dissociation enthalpy (kJ/mol) |
| --- | --- | --- |
| C-H | CC(=O)ONCc1cc[c]cc1 + hydrogen atom ([H]) | 472.3 |
| C-H | CC(=O)ONCc1[c]cccc1 + hydrogen atom ([H]) | 471.3 |
| C-H | CC(=O)ONCc1c[c]ccc1 + hydrogen atom ([H]) | 470.9 |
| C-C | [CH2]NOC(C)=O + phenyl radical ([c]1ccccc1) | 415.3 |
| C-H | [CH2]C(=O)ONCc1ccccc1 + hydrogen atom ([H]) | 415.3 |
| C-C | methyl radical ([CH3]) + O=[C]ONCc1ccccc1 | 396.4 |
| N-H | CC(=O)O[N]Cc1ccccc1 + hydrogen atom ([H]) | 370.2 |
| C-H | CC(=O)ON[CH]c1ccccc1 + hydrogen atom ([H]) | 360.8 |
| C-O | acetyl radical (C[C]=O) + [O]NCc1ccccc1 | 292.3 |
| C-N | CC(=O)O[NH] + benzyl radical ([CH2]c1ccccc1) | 265.5 |
| N-O | CC([O])=O + [NH]Cc1ccccc1 | 241.9 |

### C#CCCOC(=O)OCCO

| bond | radicals formed | bond dissociation enthalpy (kJ/mol) |
| --- | --- | --- |
| C-H | [C]#CCCOC(=O)OCCO + hydrogen atom ([H]) | 557.6 |
| C-C | [C]#C + [CH2]COC(=O)OCCO | 524.0 |
| O-H | C#CCCOC(=O)OCC[O] + hydrogen atom ([H]) | 446.5 |
| C-O | C#CCCO[C]=O + [O]CCO | 427.5 |
| C-O | C#CCC[O] + O=[C]OCCO | 426.3 |
| C-H | C#CC[CH]OC(=O)OCCO + hydrogen atom ([H]) | 416.8 |
| C-H | C#CCCOC(=O)O[CH]CO + hydrogen atom ([H]) | 415.0 |
| C-O | C#CCCOC(=O)OC[CH2] + hydroxyl radical ([OH]) | 399.2 |
| C-H | C#CCCOC(=O)OC[CH]O + hydrogen atom ([H]) | 381.1 |
| C-O | C#CCCOC([O])=O + [CH2]CO | 380.1 |
| C-O | C#CC[CH2] + [O]C(=O)OCCO | 378.1 |
| C-H | C#C[CH]COC(=O)OCCO + hydrogen atom ([H]) | 375.7 |
| C-C | C#CCCOC(=O)O[CH2] + [CH2]O | 366.1 |
| C-C | C#C[CH2] + [CH2]OC(=O)OCCO | 330.0 |

### CO[SiH2]C

| bond | radicals formed | bond dissociation enthalpy (kJ/mol) |
| --- | --- | --- |
| O-Si | methoxy radical (C[O]) + C[SiH2] | 482.6 |
| C-H | [CH2][SiH2]OC + hydrogen atom ([H]) | 426.6 |
| C-H | [CH2]O[SiH2]C + hydrogen atom ([H]) | 404.3 |
| C-O | methyl radical ([CH3]) + C[SiH2][O] | 393.3 |
| Si-H | CO[SiH]C + hydrogen atom ([H]) | 392.3 |
| C-Si | CO[SiH2] + methyl radical ([CH3]) | 386.8 |

### CN(C)c1cccc(OC[N+](=O)[O-])c1

| bond | radicals formed | bond dissociation enthalpy (kJ/mol) |
| --- | --- | --- |
| C-H | CN(C)c1cc[c]c(OC[N+](=O)[O-])c1 + hydrogen atom ([H]) | 476.1 |
| C-H | CN(C)c1c[c]cc(OC[N+](=O)[O-])c1 + hydrogen atom ([H]) | 470.9 |
| C-H | CN(C)c1[c]ccc(OC[N+](=O)[O-])c1 + hydrogen atom ([H]) | 470.0 |
| C-H | CN(C)c1[c]c(OC[N+](=O)[O-])ccc1 + hydrogen atom ([H]) | 465.0 |
| C-O | CN(C)c1c[c]ccc1 + [O]C[N+](=O)[O-] | 425.5 |
| C-N | C[N]C + O=[N+]([O-])COc1c[c]ccc1 | 400.1 |
=====

## Computed bond strengths (gas phase, 298.15 K, from a machine-learned potential, ±2 kJ/mol)

### CC(NC(=O)c1ccccc1)C(F)(F)F

| bond | radicals formed | bond dissociation enthalpy (kJ/mol) |
| --- | --- | --- |
| C-F | CC(NC(=O)c1ccccc1)[C](F)F + fluorine atom ([F]) | 534.7 |
| C-H | CC(NC(=O)c1c[c]ccc1)C(F)(F)F + hydrogen atom ([H]) | 472.5 |
| C-H | CC(NC(=O)c1cc[c]cc1)C(F)(F)F + hydrogen atom ([H]) | 472.3 |
| C-H | CC(NC(=O)c1[c]cccc1)C(F)(F)F + hydrogen atom ([H]) | 463.6 |
| N-H | CC([N]C(=O)c1ccccc1)C(F)(F)F + hydrogen atom ([H]) | 447.7 |
| C-H | [CH2]C(NC(=O)c1ccccc1)C(F)(F)F + hydrogen atom ([H]) | 431.5 |
| C-C | CC(N[C]=O)C(F)(F)F + phenyl radical ([c]1ccccc1) | 427.2 |
| C-N | CC([NH])C(F)(F)F + O=[C]c1ccccc1 | 405.9 |
| C-H | C[C](NC(=O)c1ccccc1)C(F)(F)F + hydrogen atom ([H]) | 397.3 |
| C-N | C[CH]C(F)(F)F + [NH]C(=O)c1ccccc1 | 394.6 |
| C-C | C[CH]NC(=O)c1ccccc1 + F[C](F)F | 387.0 |
| C-C | methyl radical ([CH3]) + O=C(N[CH]C(F)(F)F)c1ccccc1 | 356.5 |

### CC(=O)ONCc1ccccc1

| bond | radicals formed | bond dissociation enthalpy (kJ/mol) |
| --- | --- | --- |
| C-H | CC(=O)ONCc1cc[c]cc1 + hydrogen atom ([H]) | 472.3 |
| C-H | CC(=O)ONCc1[c]cccc1 + hydrogen atom ([H]) | 471.3 |
| C-H | CC(=O)ONCc1c[c]ccc1 + hydrogen atom ([H]) | 470.9 |
| C-C | [CH2]NOC(C)=O + phenyl radical ([c]1ccccc1) | 415.3 |
| C-H | [CH2]C(=O)ONCc1ccccc1 + hydrogen atom ([H]) | 415.3 |
| C-C | methyl radical ([CH3]) + O=[C]ONCc1ccccc1 | 396.4 |
| N-H | CC(=O)O[N]Cc1ccccc1 + hydrogen atom ([H]) | 370.2 |
| C-H | CC(=O)ON[CH]c1ccccc1 + hydrogen atom ([H]) | 360.8 |
| C-O | acetyl radical (C[C]=O) + [O]NCc1ccccc1 | 292.3 |
| C-N | CC(=O)O[NH] + benzyl radical ([CH2]c1ccccc1) | 265.5 |
| N-O | CC([O])=O + [NH]Cc1ccccc1 | 241.9 |

### C#CCCOC(=O)OCCO

| bond | radicals formed | bond dissociation enthalpy (kJ/mol) |
| --- | --- | --- |
| C-H | [C]#CCCOC(=O)OCCO + hydrogen atom ([H]) | 557.6 |
| C-C | [C]#C + [CH2]COC(=O)OCCO | 524.0 |
| O-H | C#CCCOC(=O)OCC[O] + hydrogen atom ([H]) | 446.5 |
| C-O | C#CCCO[C]=O + [O]CCO | 427.5 |
| C-O | C#CCC[O] + O=[C]OCCO | 426.3 |
| C-H | C#CC[CH]OC(=O)OCCO + hydrogen atom ([H]) | 416.8 |
| C-H | C#CCCOC(=O)O[CH]CO + hydrogen atom ([H]) | 415.0 |
| C-O | C#CCCOC(=O)OC[CH2] + hydroxyl radical ([OH]) | 399.2 |
| C-H | C#CCCOC(=O)OC[CH]O + hydrogen atom ([H]) | 381.1 |
| C-O | C#CCCOC([O])=O + [CH2]CO | 380.1 |
| C-O | C#CC[CH2] + [O]C(=O)OCCO | 378.1 |
| C-H | C#C[CH]COC(=O)OCCO + hydrogen atom ([H]) | 375.7 |
| C-C | C#CCCOC(=O)O[CH2] + [CH2]O | 366.1 |
| C-C | C#C[CH2] + [CH2]OC(=O)OCCO | 330.0 |

### CO[SiH2]C

| bond | radicals formed | bond dissociation enthalpy (kJ/mol) |
| --- | --- | --- |
| O-Si | methoxy radical (C[O]) + C[SiH2] | 482.6 |
| C-H | [CH2][SiH2]OC + hydrogen atom ([H]) | 426.6 |
| C-H | [CH2]O[SiH2]C + hydrogen atom ([H]) | 404.3 |
| C-O | methyl radical ([CH3]) + C[SiH2][O] | 393.3 |
| Si-H | CO[SiH]C + hydrogen atom ([H]) | 392.3 |
| C-Si | CO[SiH2] + methyl radical ([CH3]) | 386.8 |

### CN(C)c1cccc(OC[N+](=O)[O-])c1

| bond | radicals formed | bond dissociation enthalpy (kJ/mol) |
| --- | --- | --- |
| C-H | CN(C)c1cc[c]c(OC[N+](=O)[O-])c1 + hydrogen atom ([H]) | 476.1 |
| C-H | CN(C)c1c[c]cc(OC[N+](=O)[O-])c1 + hydrogen atom ([H]) | 470.9 |
| C-H | CN(C)c1[c]ccc(OC[N+](=O)[O-])c1 + hydrogen atom ([H]) | 470.0 |
| C-H | CN(C)c1[c]c(OC[N+](=O)[O-])ccc1 + hydrogen atom ([H]) | 465.0 |
| C-O | CN(C)c1c[c]ccc1 + [O]C[N+](=O)[O-] | 425.5 |
| C-N | C[N]C + O=[N+]([O-])COc1c[c]ccc1 | 400.1 |